Bill Musselman was 31 when he coached the Gophers in a Big Ten basketball game for the first time on Jan. 8, 1972 at Williams Arena. The opponent was another 31-year-old, Bobby Knight, and the Indiana Hoosiers.
Twinbill celebration of U's women athletes occurs on both sides of wall
Lindsay Whalen's first game as coach drew a big crowd to the Barn. And the No. 3-rated volleyball Gophers packed the Pav again to reach 15-0 in the Big Ten.

The attendance for the Gophers' 52-51 victory was announced at 19,121 and there were another 4-5,000 people behind the west wall, watching on closed-circuit television in the hockey arena.
Five months later, on June 23, President Richard Nixon signed a bill containing the Education Amendments of 1972. This included the Title IX amendment intended to provide high school girls and collegiate women with equal opportunity to participate in sports competition at their schools.
On Nov. 9, 2018, there was again a very large crowd in Williams Arena to watch a young coach lead the Gophers, and there again were thousands of excited fans in the adjacent arena behind the west wall.
=====
Relaxed crystal structures (calculated, from a machine-learned potential, ±1.2 kcal/mol per atom)

### MgAlB4
Space group P6/mmm (No. 191), 6 atoms in the conventional cell
Cell: a = 3.029 Å, c = 6.719 Å
Mg ×1 at 0.0000 0.0000 0.5000; neighbours 12 B at 2.50 Å, 6 Mg at 3.03 Å
Al ×1 at 0.0000 0.0000 0.0000; neighbours 12 B at 2.35 Å
B ×4 at 0.6667 0.3333 0.2345; neighbours 3 B at 1.75 Å, 3 Al at 2.35 Å, 3 Mg at 2.50 Å
Volume 53.4 Å³ per formula unit, formation energy −24 kcal/mol

### PdH
Space group Fm-3m (No. 225), 8 atoms in the conventional cell
Cell: a = 4.065 Å
H ×4 at 0.0000 0.0000 0.5000; neighbours 6 Pd at 2.03 Å
Pd ×4 at 0.5000 0.0000 0.5000; neighbours 6 H at 2.03 Å
Volume 16.8 Å³ per formula unit, formation energy −2 kcal/mol

### LiFeSiO4
Space group Imma (No. 74), 28 atoms in the conventional cell
Cell: a = 5.528 Å, b = 5.817 Å, c = 7.801 Å
Li ×4 at 0.7500 0.7500 0.2500; neighbours 6 O at 1.99–2.08 Å
Fe ×4 at 0.5000 0.0000 0.0000; neighbours 6 O at 1.96–2.03 Å
Si ×4 at 0.5000 0.7500 0.6318; neighbours 4 O at 1.63–1.67 Å
O ×8 at 0.5000 0.9826 0.7484; neighbours 1 Si at 1.63 Å, 1 Fe at 1.96 Å, 2 Li at 2.08 Å
O ×8 at 0.7437 0.7500 0.5048; neighbours 1 Si at 1.67 Å, 1 Li at 1.99 Å, 2 Fe at 2.03 Å
Volume 62.7 Å³ per formula unit, formation energy −396 kcal/mol

### Ga2O3
Space group C2/m (No. 12), 20 atoms in the conventional cell
Cell: a = 12.209 Å, b = 3.029 Å, c = 5.782 Å, β = 103.79 °
Ga ×4 at 0.3411 0.0000 0.6858; neighbours 6 O at 1.93–2.07 Å
Ga ×4 at 0.4097 0.5000 0.2055; neighbours 4 O at 1.83–1.86 Å
O ×4 at 0.0036 0.5000 0.7435; neighbours 3 Ga at 1.83–1.93 Å
O ×4 at 0.3266 0.5000 0.4368; neighbours 4 Ga at 1.86–2.07 Å
O ×4 at 0.1645 0.0000 0.1089; neighbours 3 Ga at 1.83–1.94 Å
Volume 51.9 Å³ per formula unit, formation energy −263 kcal/mol
=====
This time, the coach helping to bring basketball fans to the Barn was Lindsay Whalen, 35, and behind the wall in what's now Maturi Pavilion there was another sellout crowd of 5,599 to watch Hugh McCutcheon's volleyball team continue its unbeaten run in the Big Ten.
And 46 years after The Muss and his players were filling both sides of this historic and huge building, and 46 years after Title IX, both arenas were a popular attraction due to women athletes.
I can tell you this: When high schools and colleges started adding women's athletics in the mid-'70s, I was a sports writer in St. Paul on an all-male staff, and we had no idea how we were going to handle this, and where it was going to lead.
It took a while, and the big checks and overwhelming attention still are claimed by males, but we had another example of where Title IX could lead on Friday night with this twinbill at the Barn and the Pav.
Maybe you have to be as old and as long in sports journalism as me to be impressed by the popularity of these side-by-side attractions. Or maybe you have to be someone who was as fully involved in that first decade of women's sports as was Annie Adamczak, then of Moose Lake High School, now Annie Adamczak-Glavan of Club 43 volleyball in Hopkins.
"I was 11 or so when Moose Lake started girls athletics,'' she said. "We were a family of 12 kids and my two older sisters, Trish and Mona, didn't have a chance to play high school athletics.
"I played slow-pitch softball in the summer and that was it as far as organized sports. Then came high school sports. We had a collection of very good athletes. In volleyball, we had three girls that could get above the net. That was two more than most teams.''
Adamzcak and her teammates won the state volleyball and fast-pitch softball titles in Annie's junior year of 1980-81. They swept the volleyball, basketball and softball titles in 1981-82. They lost a total of two games (basketball) in the three sports in 1980-81, and went 79-0 in 1981-82.
Adamczak stood 6-feet, if she kept on her sneakers. She wound up with a volleyball scholarship to Nebraska.
"I now coach some great hitters and see some great hitters who are 6 feet, and the college coaches say, 'I don't think she's tall enough to play for us,'' she said. "Alexis Hart is 6-feet tall and is very good for the Gophers, but she also jumps 32 inches, and that's unreal.
"Women's volleyball has the advantage of not being always compared to a men's game. People are able to watch the matches and take these women for the fantastic athletes that they are without any question.''
And women's basketball? "What really stands out to me compared to an earlier time is the strength with the ball,'' she said. "Players dribble into traffic and aren't giving up the ball.
"Everybody loves Lindsay Whalen, and it's great that people came out to see her team in its first game. To have 16-17,000 people in that old place for basketball and volleyball on the same night …
"As I said, for someone with two older sisters who never had a chance to play sports, it's tremendous.''
Whalen's first game was advertised as a sellout, although there was a large expanse of empty seats on the west end that university promoters were hoping would be claimed by students. The bribe for attendance included boxes and boxes of free pizza, but the students as a whole on a Friday night must have had liquids on their minds rather than Domino's.
I was approaching fans as they entered the Barn and asking, "When was the last time you were in attendance for a Gopher women's basketball game?''
(Note: Thankfully, no one reversed that question toward me.)
I ran into Jim Lehman, a fine golfer and brother of another fine golfer (Tom). He admitted this was his first-ever time watching the Gophers women in Williams. "We're here for Lindsay,'' he said.
Tom O'Brien and Arlen Swenson from Fergus Falls area had him beat: They watched the Gophers women in Williams Arena as recently as the first two rounds of the NCAA tournament in 2004.
Whalen's team. And McCarville's. And the rest of that club of characters that made its underdog run to the Final Four, and accelerated Whalen's path to being a statewide athletic hero.
A husband-and-wife team of first timers was asked what makes Lindsay special. Husband: "She's a winner, she's a competitor and she's down-to-Earth.'' Wife: "Who doesn't like Lindsay?''
The answer was no one among Friday's attendees – maybe 11,000 people in actuality. The roar was mighty when Whalen finally was introduced. Pacing in a manner that indicated nervousness, Lindsay waved in low-key appreciation and started coaching.
The Gophers seem a bit lean and undersized. They were up 31-20 at halftime against overmatched New Hampshire, and then pulled away for a 70-47 victory.
Behind the wall, the volleyball team had demolished Indiana in three sets to put its record at 15-0 in the Big Ten. There are five regular-season games left, Saturday at home and then four on the road, and this was the match chosen to celebrate Senior Night – with Kayla Buford, Sophie Beckley and the much-honored setter, Samantha Seliger-Swenson.
Coach Hugh McCutcheon said of his seniors to the crowd, "It's not a surprise that when they got here, we got good.''
And he added: "We still have work to do.''
Oh, yes.
The Gophers, rated No. 3 in the country, represent the host school for volleyball's Final Four on Dec. 13 and 15 at Target Center. And there are high hopes that what took place on Friday in the ancient structure on University Ave. was a preliminary celebration of women athletes in these parts.
The Gophers have joined a national trend of football teams moving away from holding a spring game.